Find All References (Shift+F12) with css - css

I'm using SCSS and web technologies and was hoping to find out where a CSS class or id was being used; for all the uses. I am using Visual Studio 2013 and I know you can see where the properties and methods are being used, but was wondering if I could use the same tactic for CSS and even javascript. Would I need another IDE?
Thanks in advance

you can always use firbug. It allows you to inspect and modify html styles and a whole lot more
here is the link.


using css frame work over own custom css

I'm trying to reach the best css practice on my website using my own custom css till I found out I can use css framework such as bootstrap or foundation zurb instead. I thought using such framework directly without the need of making my own custom css is possible, but it turns out that all css frameworks are limited to some point yet I need to add extra custom css so my site look the way I want.
I want to use css framework because of the fact that it is being served over CDN so no extra bandwidth, and also for load speed and performance.
now my question, is it possible to be using only css framework on a website without the need of adding a custom css?
also how about creating my own custom css and using #import to a css framework inside the custom file, is that a good practice?
can anyone enlighten me to an efficient method serving a css file with/without css framework to my website?
You can use a plain framework without writing any custom CSS if you either a) Are happy with how it looks without custom CSS or b) like one of the many themes you can get for such frameworks.
You can #import a framework into your own custom CSS - in fact, many frameworks are available as less and importing them allows you to use variables from the framework in your own CSS as well.
As far as efficiency goes, are you sure this is the performance problem you have? If you haven't measured the performance, you aren't ready to optimise! It will, of course, be a straight economic trade-off between looking exactly as you want, and keeping the page load fast.
using a css framework is always a good option. You can use either bootstrap/foundation. along with the various functionalities on the site it would provide u the animation effects as well. And would help to complete the site faster as they provide the snippets of code. You can use less/sass and have the styling customized in the variables so you wont have to include extra custom css file.

Is there any way to use JQuery Mobile CSS without the javascript?

After many fruitless days of trying to get JQuery Mobile and AngularJS routing to work together, I'm considering my alternative options..
Is there a way to use the JQM CSS without relying on JQuery's javascript?
Or is there a substitute CSS package that are recommended? something with all header/footers and lists that is available in JQM?
Of course, there is an CSS file in the package you downloaded. But all the sites functionality and the mobile adaption will be broken. You can rename the classes and the id's or directly use the classes from the css file.
There are quite a few jQueryMobile functionalities that rely solely on the CSS fole, eg. the grids. You won't get the interactions, but all the buttons looks, shapes and colors are totally useful without the JS.
Still - depends on your expectations.
And when using it like that you need to understand a bit how JQM works to know the classes and html structure that's expected, because some of these are generated by javascript.
[kind of digression]
But maybe you just dislike how big jquerymobile is?
Then you probably want to use: to get only stuff you need, and also use tte themeroller here: to create only one theme (global) and remove other themes (A,B,C)
That's how you get it a lot smaller.
You can reuse the CSS file inside he downloaded JQM package. The file can be included, but make sure to include the images folder as well and have it at the same location at the destination.
If you aren't sure of which classes to include for which purpose, you can simply find it out by inspecting a JQM demo page to find out (View source will not work due to the JQM javascript).
JQS provides support for ui animations and user experience enhancement. Removing libraries will dispart you from accessing css contents created and used by javascript in order to 'manage' a front-end design. –
Yes you can use jquery mobile theme and adapt it to your needs.
Just reading there was adapter releases for your situation :!topic/angular/oIxRxpkn3L0
Perhaps substitutes to css packages are documented. About heavier JQM templating and using, there are some introduction to what you'll need to take a look at like adobe theme-control-jquery-mobile.html ..

[simulation data, not part of this piece]
/*
Calculated conformers (isolated molecules, atoms numbered as in the SMILES, hydrogens last, from a machine-learned potential, ±0.1 kcal/mol)

**O=C(O)[C@H](C[N+](=O)[O-])c1ccncc1**

| conformer | shape | ΔE (kcal/mol) |
| --- | --- | --- |
| 1 | O1-C2-O3-H15 -1°; O1-C2-C4-C5 30°; C2-C4-C5-N6 65°; C4-C5-N6-O7 1°; C2-C4-C9-C10 53° | 0.00 |
| 2 | O1-C2-O3-H15 1°; O1-C2-C4-C5 17°; C2-C4-C5-N6 176°; C4-C5-N6-O7 133°; C2-C4-C9-C10 50° | 0.67 |
| 3 | O1-C2-O3-H15 2°; O1-C2-C4-C5 -152°; C2-C4-C5-N6 59°; C4-C5-N6-O7 2°; C2-C4-C9-C10 -116° | 1.80 |
| 4 | O1-C2-O3-H15 -3°; O1-C2-C4-C5 140°; C2-C4-C5-N6 -65°; C4-C5-N6-O7 38°; C2-C4-C9-C10 -138° | 2.43 |
| 5 | O1-C2-O3-H15 -1°; O1-C2-C4-C5 -143°; C2-C4-C5-N6 173°; C4-C5-N6-O7 134°; C2-C4-C9-C10 -121° | 2.45 |

**Nc1ccc([C@H]2COC(=O)[C@H]2c2ccco2)cc1**

| conformer | shape | ΔE (kcal/mol) |
| --- | --- | --- |
| 1 | H19-N1-C2-C3 -157°; C4-C5-C6-C7 -31°; C9-C11-C12-C13 9° | 0.00 |
| 2 | H19-N1-C2-C3 157°; C4-C5-C6-C7 -50°; C9-C11-C12-C13 -140° | 0.63 |
| 3 | H19-N1-C2-C3 -26°; C4-C5-C6-C7 -50°; C9-C11-C12-C13 21° | 0.87 |
| 4 | H19-N1-C2-C3 27°; C4-C5-C6-C7 154°; C9-C11-C12-C13 -134° | 1.75 |
| 5 | H19-N1-C2-C3 -26°; C4-C5-C6-C7 -5°; C9-C11-C12-C13 -123° | 1.88 |

**Nc1ccc([C@H]2COC(=O)[C@@H]2c2ccco2)cc1**

| conformer | shape | ΔE (kcal/mol) |
| --- | --- | --- |
| 1 | H19-N1-C2-C3 27°; C4-C5-C6-C7 -53°; C9-C11-C12-C13 119° | 0.00 |
| 2 | H19-N1-C2-C3 -26°; C4-C5-C6-C7 120°; C9-C11-C12-C13 -7° | 0.37 |
| 3 | H19-N1-C2-C3 26°; C4-C5-C6-C7 -59°; C9-C11-C12-C13 3° | 0.41 |
| 4 | H19-N1-C2-C3 -156°; C4-C5-C6-C7 -33°; C9-C11-C12-C13 8° | 0.60 |

**C[Si](C)(C)C(=O)c1cccc2ccccc12**

| conformer | shape | ΔE (kcal/mol) |
| --- | --- | --- |
| 1 | C1-Si2-C5-O6 -140°; Si2-C5-C7-C8 27° | 0.00 |
| 2 | C1-Si2-C5-O6 -18°; Si2-C5-C7-C8 -44° | 0.81 |
| 3 | C1-Si2-C5-O6 48°; Si2-C5-C7-C8 121° | 0.92 |

**NC(=O)CNC[N+](=O)[O-]**

| conformer | shape | ΔE (kcal/mol) |
| --- | --- | --- |
| 1 | H10-N1-C2-O3 -7°; N1-C2-C4-N5 17°; C2-C4-N5-C6 82°; C4-N5-C6-N7 68°; N5-C6-N7-O8 -162° | 0.00 |
| 2 | H10-N1-C2-O3 173°; N1-C2-C4-N5 -14°; C2-C4-N5-C6 157°; C4-N5-C6-N7 65°; N5-C6-N7-O8 -160° | 0.23 |
| 3 | H10-N1-C2-O3 160°; N1-C2-C4-N5 161°; C2-C4-N5-C6 -89°; C4-N5-C6-N7 60°; N5-C6-N7-O8 -75° | 1.67 |
| 4 | H10-N1-C2-O3 -4°; N1-C2-C4-N5 171°; C2-C4-N5-C6 -66°; C4-N5-C6-N7 -91°; N5-C6-N7-O8 33° | 3.03 |

**NC(=O)C(=O)C(=O)c1ccc(C(F)(F)F)cc1**

| conformer | shape | ΔE (kcal/mol) |
| --- | --- | --- |
| 1 | H18-N1-C2-O3 -175°; N1-C2-C4-O5 -14°; C2-C4-C6-O7 -72°; C4-C6-C8-C9 0°; C10-C11-C12-F13 -104° | 0.00 |
| 2 | H18-N1-C2-O3 -1°; N1-C2-C4-O5 -13°; C2-C4-C6-O7 -71°; C4-C6-C8-C9 -2°; C10-C11-C12-F13 -150° | 0.01 |
| 3 | H18-N1-C2-O3 -1°; N1-C2-C4-O5 -13°; C2-C4-C6-O7 -74°; C4-C6-C8-C9 -179°; C10-C11-C12-F13 22° | 0.03 |
| 4 | H18-N1-C2-O3 3°; N1-C2-C4-O5 152°; C2-C4-C6-O7 47°; C4-C6-C8-C9 -171°; C10-C11-C12-F13 -137°; hydrogen bond N1-H···O7 2.05 Å | 2.51 |
*/

general style & CSS support in Silverlight

I have several Silverlight component which are going to be used inside the browser, is it possible to pass the styling from the page to the Silverlight components?
I'm aware of 'initParams' in Silverlight and how these could be used to do this, but what I wanted to know is there any support for CSS and what is the preferred way to do styling in Silverlight, I guess it will be based around resource files.
There is no css support in Silverlight. In Xaml we have the Style element, which allows you to create styles and then apply them to controls. Here is a tutorial that explains the basics pretty well:

clean up css automaticly with dreamweaver or other tool

It's not really a coding question, but I don't know where to ask it elsewhere.
I'm looking for a tool to clean up unused css selectors.
I know this tool Dust-Me selectors, but I want it to clean it automaticly.
Can anyone help me with this?
Depending on the complexity of your site, I don't think it's a good idea to clean up CSS automatically. I've used those tools myself (DustMe-Selectors mostly) but as soon as it comes to dynamic pages (and sites), all of the tools lack the ability to really find out what is used and what not.
Consider a site using selectors like "item-selected", "item-soldout", "item-bargain", etc. If the site will apply selectors dynamically to e.g. items in a shop, tools may not find those selectors in your markup because they are not used at the moment but maybe used as soon as the shop-configuration changes.
So I'd suggest to go with one (or more) of the tools suggested here and carefully evaluate the suggestions for unused selectors, but rather not use something to clean my code automatically.
There's a windows based utility called CSS Cleaner available here. Obviously the issue is that it has to run through every pages in your project to determine which selectors aren't used. And it can't see into any CSS generated by your code.
Be careful with auto-clean up. If you are not 100% familiar with the site -- don't do it. There may be classes or IDs in your code that are there for JS and not CSS.

Creating and editing CSS in Flex3 Air

I need to create a CSS file via the Flex 3 Air application. I need to create and edit the CSS file and access individual styles by class name. Please give any examples or related links of which you aware.
I don't use Flex that much, but it seems you need to load the CSS file via URLLoader/HTTPService/etc and write a class to parse.
You can probably start from the one that comes with the framework, or have look online and adapt one for your needs. The first this that I found was this. Obviously there could be better alternatives.
